We, as a society, have been constantly metamorphosing from an era of ‘Might is Right’ towards that of ‘Knowledge is Power’. I find support to this statement in the widening boundaries of what constitutes intellectual property today and consequently those of what constitutes infringement. For instance, in a landmark judgment of cybersquatting, the Delhi High Court held that a domain name served the same function as a trademark and was therefore entitled to equal protection.1 Like a budding flower, the concept of intellectual property keeps on blossoming holistically, ever- attempting to encompass as much mind-made matter within its protective ambit as possible. Such blossoming of the constituents of intellectual property and infringement can be majorly credited to the judiciary in our Country. Where in 1995, there was only one reported patent case, 2009 to 2012 there were 15 cases each year.
Unrelated to the page above, calculated results:
<<<
# Crystal structures of Mg2PrY (computed, ±3 kJ/mol)

A) Fm-3m, 112.2 Å³ per formula unit, energy above the lowest 0.0 kJ/mol; a = 7.655 Å
   Pr (0.500, 0.500, 0.500): 8 Mg at 3.31 Å, 6 Y at 3.83 Å
   Y (0.500, 0.500, 0.000): 8 Mg at 3.31 Å, 6 Pr at 3.83 Å
   Mg (0.250, 0.750, 0.250): 4 Y at 3.31 Å, 4 Pr at 3.31 Å

B) P4/mmm, 112.0 Å³ per formula unit, energy above the lowest 0.8 kJ/mol; a = 3.809 Å, c = 7.722 Å
   Pr (0.000, 0.000, 0.500): 8 Mg at 3.36 Å, 4 Pr at 3.81 Å, 2 Y at 3.86 Å
   Y (0.000, 0.000, 0.000): 8 Mg at 3.27 Å, 4 Y at 3.81 Å, 2 Pr at 3.86 Å
   Mg (0.500, 0.500, 0.241): 4 Y at 3.27 Å, 4 Pr at 3.36 Å

* * *

# Relaxed crystal structures (±5 kJ/mol per atom)

KPrYNbO6
Space group F-43m (No. 216), 40 atoms in the conventional cell
Cell: a = 8.263 Å
K ×4; neighbours 12 O at 2.92 Å
Pr ×4; neighbours 12 O at 2.92 Å
Y ×4; neighbours 6 O at 2.17 Å
Nb ×4; neighbours 6 O at 1.96 Å
O ×24; neighbours 1 Nb at 1.96 Å, 1 Y at 2.17 Å, 2 Pr at 2.92 Å, 2 K at 2.92 Å
Volume 141.0 Å³ per formula unit, formation energy -3009 kJ/mol

Mg2PtCd
Space group Fm-3m (No. 225), 16 atoms in the conventional cell
Cell: a = 6.503 Å
Mg ×8; neighbours 4 Pt at 2.82 Å, 4 Cd at 2.82 Å, 6 Mg at 3.25 Å
Cd ×4; neighbours 8 Mg at 2.82 Å, 6 Pt at 3.25 Å
Pt ×4; neighbours 8 Mg at 2.82 Å, 6 Cd at 3.25 Å
Volume 68.7 Å³ per formula unit, formation energy -177 kJ/mol

Sr10Cu5Bi10O29
Space group P1 (No. 1), 108 atoms in the conventional cell
Cell: a = 5.383 Å, b = 13.685 Å, c = 24.655 Å, α = 82.32 °, β = 83.75 °, γ = 78.67 °
Sr: neighbours 7 to 9 O at 2.44–3.25 Å
Cu: neighbours 4 O at 1.88–1.92 Å
Bi: neighbours 1 to 4 O at 2.00–2.86 Å
O: neighbours 0 to 3 Bi at 2.00–2.86 Å, 1 to 4 Sr at 2.44–3.25 Å, 0 to 2 Cu at 1.88–1.92 Å
Volume 879.2 Å³ per formula unit, formation energy -9601 kJ/mol

YReN3
Space group P-1 (No. 2), 20 atoms in the conventional cell
Cell: a = 6.085 Å, b = 7.015 Å, c = 7.220 Å, α = 82.87 °, β = 73.71 °, γ = 76.94 °
Y ×2; neighbours 6 N at 2.23–2.42 Å
Y ×2; neighbours 7 N at 2.35–2.71 Å
Re ×2; neighbours 4 N at 1.75–1.97 Å
Re ×2; neighbours 4 N at 1.81–1.87 Å
N ×2; neighbours 2 Re at 1.84–1.92 Å, 1 Y at 2.45 Å
N ×2; neighbours 1 Re at 1.75 Å, 2 Y at 2.28–2.48 Å
N ×2; neighbours 2 Re at 1.87–1.97 Å, 2 Y at 2.63–2.71 Å
N ×2; neighbours 1 Re at 1.83 Å, 2 Y at 2.23–2.35 Å
N ×2; neighbours 1 Re at 1.81 Å, 3 Y at 2.36–2.42 Å
N ×2; neighbours 1 Re at 1.81 Å, 3 Y at 2.36–2.49 Å
Volume 71.9 Å³ per formula unit, formation energy -281 kJ/mol

Cu4SnS4
Space group Pnma (No. 62), 36 atoms in the conventional cell
Cell: a = 13.484 Å, b = 7.566 Å, c = 6.413 Å
Cu ×4; neighbours 3 S at 2.27–2.30 Å
Cu ×8; neighbours 4 S at 2.27–2.40 Å
Cu ×4; neighbours 4 S at 2.26–2.50 Å
Sn ×4; neighbours 4 S at 2.41–2.42 Å
S ×4; neighbours 4 Cu at 2.27–2.40 Å, 1 Sn at 2.42 Å
S ×8; neighbours 4 Cu at 2.30–2.50 Å, 1 Sn at 2.42 Å
S ×4; neighbours 3 Cu at 2.26 Å, 1 Sn at 2.41 Å
Volume 163.6 Å³ per formula unit, formation energy -340 kJ/mol

RuO4
Space group C2/c (No. 15), 20 atoms in the conventional cell
Cell: a = 9.200 Å, b = 4.318 Å, c = 8.347 Å, β = 116.63 °
Ru ×4; neighbours 4 O at 1.69 Å
O ×8; neighbours 1 Ru at 1.69 Å
O ×8; neighbours 1 Ru at 1.69 Å
Volume 74.1 Å³ per formula unit, formation energy -244 kJ/mol

PbNb2O6
Space group P1 (No. 1), 45 atoms in the conventional cell
Cell: a = 3.895 Å, b = 12.688 Å, c = 12.723 Å, α = 88.69 °, β = 89.57 °, γ = 89.55 °
Nb ×1; neighbours 6 O at 1.82–2.32 Å
Nb ×1; neighbours 6 O at 1.82–2.26 Å
Nb ×1; neighbours 6 O at 1.82–2.22 Å
>>>
Two major subject matters in IPR enforcement are Infringement and Counterfeiting. While infringement is using an IP without any authorisation to use the same, counterfeiting is the use of an IP on fake products to pass them off as originals. Nations all over the globe are aggressively battling both these anti-IPs. Not only do they have an adverse impact on the economy, but also contribute to bringing down the IP morale and discourage innovation amongst the community.
One of FICCI’s recent reports stated that in various industry sectors unauthorised or counterfeit/ smuggled goods sales caused average sales losses of 21.7% to intellectual property rights holders in 2012. According to the same report, more than INR 73,000 crores have been lost in the last decade due to counterfeiting, piracy and smuggling. To keep a nation on the constantly progressive terms of innovation and creativity, IPR enforcement is vital. The introduction of The Commercial Courts, Commercial Division and Commercial Appellate Division of High Courts Act, 2016 has considerably streamlined the process of tackling infringement by providing stricter timelines, imposition of exemplary costs, case management hearings, summary judgements etc.
Next comes a table of results. The piece continues afterwards.
Crystal structures (calculated, from a machine-learned potential, ±1.2 kcal/mol per atom)

### Mg2Pr
Space group Fd-3m (No. 227), 24 atoms in the conventional cell
Cell: a = 8.632 Å
Pr ×8; neighbours 12 Mg at 3.58 Å, 4 Pr at 3.74 Å
Mg ×16; neighbours 6 Mg at 3.05 Å, 6 Pr at 3.58 Å
Volume 80.4 Å³ per formula unit, formation energy -9 kcal/mol

### Li6NBr3
Space group Fm-3m (No. 225), 40 atoms in the conventional cell
Cell: a = 8.895 Å
Li ×24; neighbours 1 N at 1.89 Å, 1 Br at 2.56 Å
Br ×8
Br ×4; neighbours 6 Li at 2.56 Å
N ×4; neighbours 6 Li at 1.89 Å
Volume 176.0 Å³ per formula unit, formation energy -276 kcal/mol

### Tl2Mn2S3O12
Space group P2_13 (No. 198), 76 atoms in the conventional cell
Cell: a = 10.164 Å
Mn ×4; neighbours 6 O at 2.14–2.16 Å
Mn ×4; neighbours 6 O at 2.16 Å
Tl ×4; neighbours 6 O at 2.90–3.06 Å
Tl ×4; neighbours 3 O at 2.92 Å
S ×12; neighbours 4 O at 1.47 Å
O ×12; neighbours 1 S at 1.48 Å, 1 Mn at 2.16 Å, 1 Tl at 2.90 Å
O ×12; neighbours 1 S at 1.47 Å, 1 Mn at 2.16 Å
O ×12; neighbours 1 S at 1.47 Å, 1 Mn at 2.16 Å, 1 Tl at 3.06 Å
O ×12; neighbours 1 S at 1.47 Å, 1 Mn at 2.14 Å, 1 Tl at 2.92 Å
Volume 262.5 Å³ per formula unit, formation energy -755 kcal/mol

### Gd3Y
Space group Pm-3m (No. 221), 4 atoms in the conventional cell
Cell: a = 5.055 Å
Gd ×3; neighbours 8 Gd at 3.57 Å, 4 Y at 3.57 Å
Y ×1; neighbours 12 Gd at 3.57 Å
Volume 129.2 Å³ per formula unit, formation energy 4 kcal/mol

### Re3S7Br7
Space group P31c (No. 159), 68 atoms in the conventional cell
Cell: a = 9.235 Å, c = 22.870 Å
Re ×6; neighbours 5 S at 2.35–2.44 Å, 2 Br at 2.53–2.55 Å, 2 Re at 2.69 Å
Re ×6; neighbours 5 S at 2.34–2.44 Å, 2 Br at 2.52–2.54 Å, 2 Re at 2.68 Å
S ×6; neighbours 1 S at 2.06 Å, 2 Re at 2.36 Å
S ×6; neighbours 1 S at 2.06 Å, 2 Re at 2.44 Å
S ×6; neighbours 1 S at 2.06 Å, 2 Re at 2.36 Å
S ×2; neighbours 3 Re at 2.34 Å
S ×6; neighbours 1 S at 2.06 Å, 2 Re at 2.44 Å
S ×2; neighbours 3 Re at 2.35 Å
Br ×6; neighbours 1 Re at 2.53 Å
Br ×6; neighbours 1 Re at 2.55 Å
Br ×2
Br ×6; neighbours 1 Re at 2.54 Å
Br ×6; neighbours 1 Re at 2.52 Å
Br ×2
Volume 422.3 Å³ per formula unit, formation energy -138 kcal/mol

### CoHoB5O10
Space group P2_1/c (No. 14), 68 atoms in the conventional cell
Cell: a = 8.472 Å, b = 7.573 Å, c = 12.182 Å, β = 130.08 °
Ho ×4; neighbours 10 O at 2.24–2.84 Å
Co ×4; neighbours 6 O at 2.04–2.37 Å
B ×4; neighbours 3 O at 1.36 Å
B ×4; neighbours 3 O at 1.34–1.39 Å
B ×4; neighbours 4 O at 1.45–1.49 Å
B ×4; neighbours 4 O at 1.45–1.49 Å
B ×4; neighbours 4 O at 1.45–1.48 Å
O ×4; neighbours 1 B at 1.34 Å, 2 Ho at 2.24–2.31 Å
O ×4; neighbours 1 B at 1.37 Å, 2 Co at 2.04–2.13 Å, 1 Ho at 2.39 Å
O ×4; neighbours 2 B at 1.36–1.49 Å, 1 Ho at 2.70 Å
O ×4; neighbours 2 B at 1.39–1.45 Å, 1 Ho at 2.36 Å
O ×4; neighbours 2 B at 1.46 Å, 2 Ho at 2.54–2.66 Å
O ×4; neighbours 2 B at 1.49 Å, 1 Co at 2.14 Å, 1 Ho at 2.84 Å
O ×4; neighbours 2 B at 1.45 Å, 1 Co at 2.06 Å
O ×4; neighbours 2 B at 1.37–1.45 Å, 1 Ho at 2.46 Å
O ×4; neighbours 2 B at 1.36–1.48 Å, 1 Co at 2.07 Å
O ×4; neighbours 2 B at 1.47 Å, 1 Co at 2.37 Å, 1 Ho at 2.37 Å
Volume 149.5 Å³ per formula unit, formation energy -1099 kcal/mol
Back to the piece.
If possession is 9/10ths of ownership in property, then authorship/ inventor ship is its counterpart in intellectual property. The primary purpose of the intellectual property law is the protection of the rights of the holders/ authors of such property. Intellectual property has been protected under statutory law as well as common law. The Courts have been granting temporary as well as permanent injunctions wherever there is prima facie evidence of infringement or counterfeiting. Reports suggest orders where injunctive reliefs are granted by the courts are considerably more than those where they have been refused. Only where a question of public policy or presence of strongly put defences have the courts refused injunctions.
The biggest debate with regards to protection of intellectual property is whether its protection is against the natural course of knowledge sharing which ultimately leads to a progressive society. Also, consumers are inclined towards trusting reputed brands. Especially in case of drug and pharma companies, when such brands are copied/ infringed, it can result in health hazards, etc. Hence, in cases of patents or trademarks in the health sector the IP laws are required to be interpreted in such a way that public interests are protected and balanced against the IPR holder’s interests. In the case of Milmet Oftho Industries & Ors v. Allergan Inc2 ,in which the Indian company using the mark OCUFLOX, the court held that even though the company using the mark OCUFLOX had not used the mark in India, their first-entrant presence in the world market was noteworthy. In a recent case related to the unauthorised use of the mark “BEVITAL”3 for a pharmaceutical company, the Court awarded exemplary costs keeping in mind the life threatening impact, wrong dosage of drugs can have on the patient’s life. In both these cases, the Courts observed that in the field of healthcare and medicine, all possibilities of deception and confusion should be prevented; keeping in mind that public interest is not jeopardized.
Recently, in the case of Glenmark v. Galpha4 , the court awarded exemplary costs to the tune of INR 1.5 Crores to Galpha, which has been a habitual infringer of various brands of Glenmark. The Bombay High Court gave a primacy to the ultimate adversity which may arise if such healthcare products are infringed. In another case 5, the court observed that it “cannot feign ignorance of the consequences of the Defendants’ infringing activities upon the members of the public that consume their product.”
It has always been easier for the judicial system to improvise and accommodate the internationally ratified covenants rather than wait for legislations to come into place. In the fast moving ecosystem of the IP sector and equally rapid need for laws to regulate the same, the judicial system contributes by introducing guidelines6 and setting standards/ tests for tackling infringement.
And so, the role of the judicial system in effective enforcement of IPR is reflected through its abundant judgements/ orders over the years. The judicial system has been cradling the legislature’s intellectual property policies and the directing the executive’s role in its enforcement with active, expedite participation.
1Yahoo!, Inc. v Akash Arora & Anr [1999 (19) PTC 201 (Del)] :-
2Civil Appeal No. 5791 of 1998
3Delhi High Court CS (COMM) 1071/2018
Unrelated to the text above, a data listing:
'''
## Crystal structure (calculated, from a machine-learned potential, ±3 kJ/mol per atom)

NaMg3Si4O11F
Space group P-1 (No. 2), 80 atoms in the conventional cell
Cell: a = 8.926 Å, b = 9.914 Å, c = 11.354 Å, α = 101.90 °, β = 98.24 °, γ = 93.59 °
Na ×2 at 0.2731 0.2828 0.1865; neighbours 7 O at 2.29–3.03 Å
Na ×2 at 0.1963 0.5056 0.5141; neighbours 6 O at 2.28–3.03 Å, 1 F at 2.32 Å
Mg ×2 at 0.6836 0.9875 0.6721; neighbours 3 O at 1.95–1.97 Å, 1 F at 2.00 Å
Mg ×2 at 0.8135 0.0388 0.0650; neighbours 5 O at 1.91–2.07 Å
Mg ×2 at 0.7620 0.5364 0.0195; neighbours 4 O at 1.88–2.06 Å
Mg ×2 at 0.0931 0.1968 0.4725; neighbours 4 O at 1.96–1.99 Å
Mg ×2 at 0.3077 0.1913 0.7866; neighbours 4 O at 1.97–2.09 Å
Mg ×2 at 0.3041 0.7410 0.1608; neighbours 6 O at 1.97–2.57 Å
Si ×2 at 0.0416 0.7471 0.0016; neighbours 4 O at 1.59–1.69 Å
Si ×2 at 0.9505 0.3815 0.6850; neighbours 3 O at 1.56–1.61 Å, 1 F at 1.62 Å
Si ×2 at 0.0260 0.1013 0.7086; neighbours 4 O at 1.59–1.69 Å
Si ×2 at 0.0403 0.6726 0.7352; neighbours 4 O at 1.60–1.65 Å
Si ×2 at 0.5395 0.2471 0.5575; neighbours 3 O at 1.58–1.63 Å, 1 F at 1.66 Å
Si ×2 at 0.5065 0.0195 0.1206; neighbours 5 O at 1.63–1.91 Å
Si ×2 at 0.5359 0.5354 0.2257; neighbours 4 O at 1.59–1.68 Å
Si ×2 at 0.6181 0.2469 0.2895; neighbours 5 O at 1.65–1.85 Å
O ×2 at 0.6337 0.1688 0.6467; neighbours 1 Si at 1.58 Å, 2 Mg at 1.95–2.16 Å
O ×2 at 0.0504 0.7850 0.8638; neighbours 2 Si at 1.63–1.69 Å, 1 Mg at 2.01 Å, 1 Na at 2.87 Å
O ×2 at 0.8662 0.6997 0.9942; neighbours 1 Si at 1.59 Å, 1 Mg at 1.91 Å, 1 Na at 2.29 Å
O ×2 at 0.8600 0.1098 0.9170; neighbours 1 Si at 1.65 Å, 2 Mg at 2.03–2.36 Å
O ×2 at 0.6642 0.1265 0.1757; neighbours 2 Si at 1.67–1.69 Å, 1 Mg at 2.07 Å
O ×2 at 0.9931 0.6414 0.4413; neighbours 1 Si at 1.56 Å, 1 Mg at 1.96 Å, 2 Na at 2.34–2.47 Å
O ×2 at 0.5416 0.3754 0.2380; neighbours 2 Si at 1.62–1.65 Å, 1 Na at 2.46 Å
O ×2 at 0.1557 0.6337 0.0227; neighbours 1 Si at 1.60 Å, 2 Mg at 1.88–1.97 Å
O ×2 at 0.1062 0.0195 0.3563; neighbours 1 Si at 1.61 Å, 2 Mg at 1.95–1.99 Å
O ×2 at 0.8492 0.8621 0.3742; neighbours 1 Si at 1.63 Å, 2 Mg at 1.96–2.09 Å
O ×2 at 0.8866 0.6902 0.6509; neighbours 1 Si at 1.60 Å, 1 Mg at 1.99 Å, 2 Na at 2.40–2.47 Å
O ×2 at 0.0567 0.7507 0.2529; neighbours 2 Si at 1.61–1.69 Å, 1 Mg at 2.57 Å
O ×2 at 0.8062 0.3149 0.3239; neighbours 2 Si at 1.62–1.73 Å, 1 Na at 2.28 Å
O ×2 at 0.4583 0.3734 0.6311; neighbours 2 Si at 1.63–1.68 Å, 1 Na at 3.03 Å
O ×2 at 0.3935 0.7231 0.5593; neighbours 2 Si at 1.60–1.70 Å, 1 Na at 2.61 Å
O ×2 at 0.0297 0.5224 0.7763; neighbours 2 Si at 1.61–1.65 Å
O ×2 at 0.5091 0.1281 0.8372; neighbours 1 Si at 1.64 Å, 2 Mg at 1.99–2.04 Å
O ×2 at 0.1381 0.0779 0.8237; neighbours 1 Si at 1.59 Å, 2 Mg at 1.91–1.97 Å
O ×2 at 0.5577 0.8733 0.7507; neighbours 2 Si at 1.81–1.85 Å, 1 Mg at 1.97 Å, 1 Na at 2.37 Å
O ×2 at 0.6199 0.4523 0.8579; neighbours 1 Si at 1.59 Å, 2 Mg at 2.05 Å, 1 Na at 2.90 Å
O ×2 at 0.3258 0.3973 0.8276; neighbours 1 Si at 1.62 Å, 2 Mg at 1.99–2.01 Å
O ×2 at 0.3883 0.0549 0.0100; neighbours 2 Si at 1.63–1.91 Å, 1 Mg at 1.96 Å, 1 Na at 3.03 Å
F ×2 at 0.7750 0.4168 0.6613; neighbours 1 Si at 1.62 Å, 1 Na at 2.32 Å
F ×2 at 0.3874 0.1393 0.4903; neighbours 1 Si at 1.66 Å, 1 Mg at 2.00 Å
Volume 242.2 Å³ per formula unit, formation energy -5820 kJ/mol
'''
4Glenmark Pharmaceuticals Limited vs. Galpha Laboratories Limited and Another1 COMIP (L) No. 1063 Of 2018
5Shalina Laboratories Pvt. Ltd. and Anr. v. Twin Impex and Anr2 COMIP (L) NO. 1143 OF 2018
6Cadila Health Care Ltd. v. Cadila Pharmaceutical Ltd. (2001) 5 SCC 73 and Delhi High Court CS (COMM) 1071/2018